# Input
~~~
Crystal structure (computed, machine-learned potential, ±0.03 eV/atom)

### LiSc2Al2C2O2
Space group R3m (No. 160), 27 atoms in the conventional cell
Cell: a = 3.349 Å, c = 32.211 Å
Li ×3 at 0.0000 0.0000 0.2590
Sc ×3 at 0.3333 0.6667 0.5344
Sc ×3 at 0.6667 0.3333 0.3844
Al ×3 at 0.0000 0.0000 0.4722
Al ×3 at 0.3333 0.6667 0.2999
C ×3 at 0.6667 0.3333 0.2809
C ×3 at 0.6667 0.3333 0.4959
O ×3 at 0.3333 0.6667 0.3575
O ×3 at 0.0000 0.0000 0.4166
Volume 104.3 Å³ per formula unit, formation energy -1.563 eV/atom

* * *

## Polymorphs of CuCdSb (calculated, from a machine-learned potential, ±7 meV/atom)

a) F-43m, 66.8 Å³ per formula unit, relative energy 127 meV/atom; a = 6.441 Å
   Cd (0.250, 0.250, 0.750): 4 Sb at 2.79 Å, 4 Cu at 2.79 Å
   Cu (0.000, 0.500, 0.000): 4 Cd at 2.79 Å, 6 Sb at 3.22 Å
   Sb (0.000, 0.500, 0.500): 4 Cd at 2.79 Å, 6 Cu at 3.22 Å

b) F-43m, 67.3 Å³ per formula unit, relative energy 0 meV/atom; a = 6.458 Å
   Cd (0.250, 0.250, 0.250): 4 Sb at 2.80 Å, 6 Cu at 3.23 Å
   Cu (0.750, 0.250, 0.250): 4 Sb at 2.80 Å, 6 Cd at 3.23 Å
   Sb (0.500, 0.000, 0.000): 4 Cd at 2.80 Å, 4 Cu at 2.80 Å
~~~

# To do
Which lines before this have "relative" in them? List them unchanged.

# Result
a) F-43m, 66.8 Å³ per formula unit, relative energy 127 meV/atom; a = 6.441 Å
b) F-43m, 67.3 Å³ per formula unit, relative energy 0 meV/atom; a = 6.458 Å